Monday, July 6, 2009

[a table of results, not part of this text]
'''
One bond to hydrogen stretched or pressed, calculated positions (Å) and forces (meV/Å, ±9). Atoms in the order of the SMILES, hydrogens last

molecule                                          bond    relaxed length (Å)  length (Å)  force on H, away from its neighbour (meV/Å)  energy above the relaxed shape (meV)
C=C[C@@H](CC#N)O/C=C/C(C)C                        C1–H14  1.080               1.188       -2811                                        167
CS(=O)(=O)[C@@H]1C(=O)OC[C@H]1S                   C9–H17  1.091               0.960       6328                                         363
O=[N+]([O-])c1ccc([C@@H]2C[C@H]3CCC[C@@H]2C3)cc1  C5–H18  1.079               1.295       -4313                                        569
CC(=O)/C(CO)=N\O                                  C1–H11  1.091               1.004       3723                                         150

**C=C[C@@H](CC#N)O/C=C/C(C)C**

atom x y z Fx Fy Fz
C1 -1.209 -0.995 2.288 -2031 733 1439
C2 -1.399 -1.370 1.025 -127 41 93
C3 -0.305 -1.881 0.138 31 18 -3
C4 -0.335 -3.408 0.031 34 -21 -8
C5 -0.035 -4.040 1.313 -19 21 -33
N6 0.218 -4.518 2.334 15 -17 31
O7 -0.467 -1.445 -1.203 2 -17 18
C8 -0.170 -0.140 -1.473 14 30 35
C9 0.264 0.801 -0.635 -2 -7 -31
C10 0.571 2.197 -1.094 -31 -5 -3
C11 -0.324 3.206 -0.376 5 1 -4
C12 2.042 2.530 -0.860 31 1 -2
H13 -0.223 -0.998 2.733 -36 26 79
H14 -2.118 -0.658 2.974 2156 -799 -1617
H15 -2.389 -1.371 0.585 5 -1 -5
H16 0.673 -1.566 0.517 -1 -10 -4
H17 0.401 -3.727 -0.706 -15 11 12
H18 -1.317 -3.731 -0.311 -14 -3 0
H19 -0.328 0.061 -2.524 -4 4 -21
H20 0.396 0.597 0.420 1 0 13
H21 0.368 2.256 -2.167 6 -2 10
H22 -0.158 3.158 0.702 -2 2 -5
H23 -0.105 4.223 -0.704 -5 -8 4
H24 -1.377 2.999 -0.563 7 3 -1
H25 2.692 1.840 -1.396 -8 9 9
H26 2.282 2.462 0.204 -3 2 -16
H27 2.269 3.545 -1.189 -6 -12 8

**CS(=O)(=O)[C@@H]1C(=O)OC[C@H]1S**

atom x y z Fx Fy Fz
C1 -2.455 0.942 -0.670 35 -7 -6
S2 -1.090 0.975 0.439 21 43 -44
O3 -1.469 0.355 1.671 -14 -28 44
O4 -0.528 2.296 0.450 -9 -11 0
C5 0.143 -0.071 -0.329 8 -5 1
C6 -0.274 -1.535 -0.410 -4 -32 15
O7 -1.316 -1.975 -0.793 -1 0 -8
O8 0.746 -2.309 0.007 -127 -27 -16
C9 1.910 -1.519 0.294 -3628 281 4840
C10 1.402 -0.097 0.532 -49 25 81
S11 2.679 1.103 0.104 20 -5 -9
H12 -3.224 1.546 -0.196 -20 12 9
H13 -2.774 -0.088 -0.791 -9 -10 -1
H14 -2.150 1.386 -1.613 -1 0 1
H15 0.339 0.316 -1.330 -1 2 -1
H16 2.396 -1.947 1.164 -61 25 94
H17 2.500 -1.560 -0.462 3856 -289 -5009
H18 1.125 0.015 1.579 -9 16 6
H19 1.960 2.175 0.458 -6 8 1

**O=[N+]([O-])c1ccc([C@@H]2C[C@H]3CCC[C@@H]2C3)cc1**

atom x y z Fx Fy Fz
O1 1.651 -4.319 3.767 -14 -14 75
N2 0.853 -3.433 4.035 54 -72 12
O3 0.337 -3.271 5.131 -14 17 2
C4 0.490 -2.497 2.967 138 -164 -21
C5 1.062 -2.652 1.713 2531 -2839 -710
C6 0.707 -1.766 0.706 122 -127 -54
C7 -0.203 -0.730 0.938 -23 -21 65
C8 -0.571 0.276 -0.120 17 15 -16
C9 -0.860 -0.325 -1.524 -30 -17 -8
C10 0.042 0.441 -2.507 12 18 -2
C11 -0.603 1.747 -2.979 -13 -14 13
C12 -1.079 2.598 -1.800 -24 14 -30
C13 -0.030 2.686 -0.691 -17 -13 42
C14 0.564 1.310 -0.373 13 -2 -30
C15 1.251 0.773 -1.631 -2 -13 26
C16 -0.756 -0.612 2.216 4 -7 24
C17 -0.419 -1.488 3.239 7 29 -88
H18 1.904 -3.614 1.509 -2813 3190 720
H19 1.147 -1.894 -0.272 -5 11 -19
H20 -1.451 0.807 0.246 -5 1 10
H21 -0.611 -1.386 -1.539 -5 10 1
H22 -1.917 -0.242 -1.783 19 -2 1
H23 0.305 -0.171 -3.369 -1 -9 0
H24 -1.443 1.533 -3.642 10 6 4
H25 0.133 2.305 -3.565 5 1 -11
H26 -1.353 3.597 -2.141 10 -12 5
H27 -1.994 2.158 -1.394 3 -1 -2
H28 -0.477 3.120 0.207 6 -7 -15
'''
(end of the data)

Basketballs are not to be trusted

I've come across my fair share of things that I don't like in this world. In fact, as you know, I even created an enemy list to memorialize some of my least liked people and places. While I don't really have anything good to say about those who are on my enemy list, I will say that my dislike for, say, George Lucas wasn't immediate. He had me fooled pretty good by A New Hope and The Empire Strikes Back. I would also argue that Return of the Jedi has it's chill inducing moments -- the epic space battle, the final lightsaber duel where Vader sacrifices himself for Luke. It wasn't until I had seen The Phantom Menace for the second time that I started to doubt George. And that doubt didn't bloom into a dislike that rivals the heat of a thousand suns until Revenge of the Sith. Same goes for Michigan -- great lakes that blind you to terrible people and a farcical University. Ditto for hippies -- the music is good on the radio, but the stench is overwhelming in person. I could go on, but I'll spare you.

So, you see, something doesn't just make it on to the Enemy List because I harbor some casual dislike for it. I'v put thought into this. But then along came something so alien and so revolting that I had an immediate, inexplicable gut reaction to it. Every fiber of my being shrieked GET AWAY, LUCY! DON'T STARE DIRECTLY AT IT! See for yourself:

So there you have it. I don't like basketballs. I nearly dropped ghosts from Enemy List and replaced them with basketballs, but then a thought occurred to me. Perhaps the answer is to leave the Enemy List as it is and allow my hatred for basketballs to fly under the radar. Heck, maybe I'll even befriend a few for appearance's sake. It's like Mother Teresa says, keep your friends close, but your enemies closer. And then, when it is least expected, I'll mount a strike the likes of which human eyes have not witnessed. Mark my words, I will not rest until every last basketball on this earth is either deflated or confined to internment camps in Michigan.


Rege said...

I'm not a fan of basketballs either. There is not alot of love in the game of hoops for short white guys like myself.

Anonymous said...

now lucy,
you must understand that not all new things are bad-remember how you didn't like carrots at first but now they go so well with your beef and onion medley? you must give the ball a chance. maybe it was the cheap fake leather that you disliked so??? basketball is a great way to push and shove other people without being charged with assault. all i'm saying is give it a chance!
-Larry Bird

Next comes numbers from a calculation. The page continues afterwards.
+++
## Conformers, computed (isolated molecules, atoms numbered as in the SMILES, hydrogens last, from a machine-learned potential, ±0.4 kJ/mol)

### N[C@@H]1CC[C@H](C=O)C1

{"conformer": "1", "shape": "H9-N1-C2-C3 -69°; C4-C5-C6-O7 -163°", "relative_energy_kj_per_mol": 0.0}
{"conformer": "2", "shape": "H9-N1-C2-C3 -176°; C4-C5-C6-O7 33°", "relative_energy_kj_per_mol": 2.8}
{"conformer": "3", "shape": "H9-N1-C2-C3 -65°; C4-C5-C6-O7 126°", "relative_energy_kj_per_mol": 3.0}
{"conformer": "4", "shape": "H9-N1-C2-C3 54°; C4-C5-C6-O7 2°", "relative_energy_kj_per_mol": 7.5}
{"conformer": "5", "shape": "H9-N1-C2-C3 62°; C4-C5-C6-O7 1°", "relative_energy_kj_per_mol": 8.6}

### NC(=O)/N=C/C=C/CO

{"conformer": "1", "shape": "H10-N1-C2-O3 -2°; N1-C2-N4-C5 -179°; N4-C5-C6-C7 -179°; C6-C7-C8-O9 4°; C7-C8-O9-H17 66°", "relative_energy_kj_per_mol": 0.0}
{"conformer": "2", "shape": "H10-N1-C2-O3 2°; N1-C2-N4-C5 -178°; N4-C5-C6-C7 -180°; C6-C7-C8-O9 -124°; C7-C8-O9-H17 59°", "relative_energy_kj_per_mol": 1.0}
{"conformer": "3", "shape": "H10-N1-C2-O3 -179°; N1-C2-N4-C5 -180°; N4-C5-C6-C7 180°; C6-C7-C8-O9 1°; C7-C8-O9-H17 -180°", "relative_energy_kj_per_mol": 1.0}
{"conformer": "4", "shape": "H10-N1-C2-O3 0°; N1-C2-N4-C5 177°; N4-C5-C6-C7 -180°; C6-C7-C8-O9 131°; C7-C8-O9-H17 171°", "relative_energy_kj_per_mol": 4.8}
{"conformer": "5", "shape": "H10-N1-C2-O3 -178°; N1-C2-N4-C5 176°; N4-C5-C6-C7 -180°; C6-C7-C8-O9 121°; C7-C8-O9-H17 70°", "relative_energy_kj_per_mol": 6.2}

### NC(=O)/N=C\C=C/CO

{"conformer": "1", "shape": "H10-N1-C2-O3 -10°; N1-C2-N4-C5 106°; N4-C5-C6-C7 78°; C6-C7-C8-O9 4°; C7-C8-O9-H17 -78°; hydrogen bond O9-H···O3 1.88 Å", "relative_energy_kj_per_mol": 0.0}
{"conformer": "2", "shape": "H10-N1-C2-O3 -11°; N1-C2-N4-C5 99°; N4-C5-C6-C7 73°; C6-C7-C8-O9 -120°; C7-C8-O9-H17 77°; hydrogen bond O9-H···O3 1.94 Å", "relative_energy_kj_per_mol": 3.4}
{"conformer": "3", "shape": "H10-N1-C2-O3 12°; N1-C2-N4-C5 -117°; N4-C5-C6-C7 178°; C6-C7-C8-O9 124°; C7-C8-O9-H17 -58°", "relative_energy_kj_per_mol": 6.9}
{"conformer": "4", "shape": "H10-N1-C2-O3 -12°; N1-C2-N4-C5 123°; N4-C5-C6-C7 178°; C6-C7-C8-O9 128°; C7-C8-O9-H17 -60°", "relative_energy_kj_per_mol": 7.1}
{"conformer": "5", "shape": "H10-N1-C2-O3 -12°; N1-C2-N4-C5 120°; N4-C5-C6-C7 177°; C6-C7-C8-O9 138°; C7-C8-O9-H17 171°", "relative_energy_kj_per_mol": 9.5}

### NCCSC[N+](=O)[O-]

{"conformer": "1", "shape": "H9-N1-C2-C3 179°; N1-C2-C3-S4 69°; C2-C3-S4-C5 -74°; C3-S4-C5-N6 -69°; S4-C5-N6-O7 85°", "relative_energy_kj_per_mol": 0.0}
{"conformer": "2", "shape": "H9-N1-C2-C3 -68°; N1-C2-C3-S4 59°; C2-C3-S4-C5 71°; C3-S4-C5-N6 -80°; S4-C5-N6-O7 155°", "relative_energy_kj_per_mol": 3.2}
{"conformer": "3", "shape": "H9-N1-C2-C3 -178°; N1-C2-C3-S4 -62°; C2-C3-S4-C5 -70°; C3-S4-C5-N6 -74°; S4-C5-N6-O7 85°", "relative_energy_kj_per_mol": 3.7}
{"conformer": "4", "shape": "H9-N1-C2-C3 -80°; N1-C2-C3-S4 57°; C2-C3-S4-C5 -92°; C3-S4-C5-N6 -82°; S4-C5-N6-O7 82°", "relative_energy_kj_per_mol": 3.9}
{"conformer": "5", "shape": "H9-N1-C2-C3 -177°; N1-C2-C3-S4 -69°; C2-C3-S4-C5 164°; C3-S4-C5-N6 75°; S4-C5-N6-O7 96°", "relative_energy_kj_per_mol": 7.6}
+++

Anonymous said...

quit being weak!
-Scottie Pippin

Anonymous said...

Don't try to hide your weak jump shot by "pretending" to be aftraid of the ball. Bring it!
-Lisa Leslie

Anonymous said...

what's the dilly yo????
-thabeet goes on

Anonymous said...

hey girl,
just because you look like your dad, doesn't mean you've inherited his jumpshot. be the ball.
-Steve Nash

Lee said...

I remember her grandpa doing that the last time we played. :)